The ANMF currently has two Work Value cases before the Fair Work Commission (FWC).
Work Value case – Aged care industry
This case commenced in late 2020 and was progressed due to the efforts by the ANMF and Health Services Union.
The wages gap between nurses and carers working in aged care and those working in the public sector has narrowed because of the Aged Care Work Value Case (ACWVC), with the interim decision of the FWC increasing rates of pay for nurses and carers by 15% effective 30 June 2023.
Due to Commonwealth Government1 guidelines, the full value of this 15% was flowed to nearly all nurses and carers, including those covered by pre-existing enterprise agreements (EAs).
(a data listing from elsewhere)
____________
Reaction energies (calculated, gas phase, 298.15 K, machine-learned potential, ±5 kJ/mol)

reaction                                                                                                 heat of reaction (kJ/mol)  Gibbs energy of reaction (kJ/mol)
CC(=O)NC(=Cc1nn[nH]n1)c1cnc(C)c2c1CC(C(=O)O)O2 + O = CC(=O)NC(c1cnc(C)c2c1CC(C(=O)O)O2)C(O)c1nn[nH]n1    -8                         37
CC(=O)NC(=Cc1nn[nH]n1)c1cnc(C)c2c1CC(C(=O)O)O2 + Br = CC(=O)NC(Br)(Cc1nn[nH]n1)c1cnc(C)c2c1CC(C(=O)O)O2  -38                        12
CC(=O)NC(=Cc1nn[nH]n1)c1cnc(C)c2c1CC(C(=O)O)O2 + O = CC(=O)NC(O)(Cc1nn[nH]n1)c1cnc(C)c2c1CC(C(=O)O)O2    -50                        3
____________
-- end --
Nationally, 154 EAs have been negotiated in the aged care sector since the ACWVC increases started to flow through to nurses and carers in July 2023. These new agreements have had to factor in the higher rates in the Nurses Award 2020 (Award) and the Aged Care Award 2010.

The graph shows an example of the stark increase in nurses wages in the aged care sector since the ACWVC. The weekly full-time top paypoint of the RN Level 1 classification (or equivalent) is shown with public sector figures being an average of the states and territories.
From August 2022 to August 2024 the rates of pay for nurses and carers working in aged care have increased around 25%, including national safety net adjustments.
Work value case – Nurses and midwives
This case commenced in early 2024. This second ANMF application seeks to increase wages in the Awardfor all nurses, midwives and nursing assistants who do not work in the aged care sector. It also seeks to rename and update the Award to acknowledge its coverage of midwives.
(numbers from a calculation from elsewhere)
# Computed conformers (gas phase, atoms numbered as in the SMILES, hydrogens last, ±0.1 kcal/mol)

## O=CN1C[C@H](C(=O)Nc2ccccc2)c2nccnc21

conformer: shape, energy above the lowest (kcal/mol)
1: O1-C2-N3-C4 -1°; C4-C5-C6-O7 20°; C5-C6-N8-C9 -177°; C6-N8-C9-C10 -176°; hydrogen bond N8-H···N16 2.08 Å, 0.00
2: O1-C2-N3-C4 0°; C4-C5-C6-O7 19°; C5-C6-N8-C9 -180°; C6-N8-C9-C10 8°; hydrogen bond N8-H···N16 2.09 Å, 0.01

## C[C@H]1N[C@@H]1Oc1c(P(C)C)coc1Cn1nnc2ccccc21

1: N3-C4-O5-C6 89°; C4-O5-C6-C7 158°; C6-C7-P8-C9 -51°; O12-C13-C14-N15 -100°; C13-C14-N15-N16 -120°, 0.00
2: N3-C4-O5-C6 88°; C4-O5-C6-C7 157°; C6-C7-P8-C9 -52°; O12-C13-C14-N15 -99°; C13-C14-N15-N16 -117°, 0.02
3: N3-C4-O5-C6 86°; C4-O5-C6-C7 161°; C6-C7-P8-C9 -52°; O12-C13-C14-N15 -107°; C13-C14-N15-N16 -126°, 0.04

## N#C[C@H]1CCN[C@H]2C[C@H](C(F)(F)F)CC[C@]2(N)C1

1: C8-C9-C10-F11 54°; C15-C16-N17-H33 176°; N6 on C7 equatorial; C10 on C9 axial; N17 on C16 axial; C18 on C16 equatorial, 0.00
2: C8-C9-C10-F11 173°; C15-C16-N17-H33 54°; N6 on C7 equatorial; C10 on C9 axial; N17 on C16 axial; C18 on C16 equatorial, 1.15
3: C8-C9-C10-F11 -65°; C15-C16-N17-H33 177°, 2.02
4: C8-C9-C10-F11 -65°; C15-C16-N17-H33 170°, 4.08
5: C8-C9-C10-F11 -59°; C15-C16-N17-H33 152°; hydrogen bond N17-H···N6 2.18 Å, 5.12

## N#C[C@H]1CCN[C@H]2C[C@H](C(F)(F)F)CC[C@@]2(N)C1

1: C8-C9-C10-F11 -61°; C15-C16-N17-H33 58°; N6 on C7 axial; C10 on C9 equatorial; N17 on C16 axial; C18 on C16 equatorial, 0.00
2: C8-C9-C10-F11 179°; C15-C16-N17-H33 -68°; N6 on C7 axial; C10 on C9 equatorial; N17 on C16 axial; C18 on C16 equatorial, 1.54
3: C8-C9-C10-F11 -63°; C15-C16-N17-H33 -69°, 4.93
4: C8-C9-C10-F11 -57°; C15-C16-N17-H33 -165°, 5.43
5: C8-C9-C10-F11 176°; C15-C16-N17-H33 -67°, 6.75

## CNc1nc2ccc(NO)cc2o1

1: C1-N2-C3-N4 14°; C7-C8-N9-O10 -157°; C8-N9-O10-H21 -123°, 0.00
2: C1-N2-C3-N4 -13°; C7-C8-N9-O10 29°; C8-N9-O10-H21 -123°, 0.58
3: C1-N2-C3-N4 157°; C7-C8-N9-O10 -159°; C8-N9-O10-H21 -123°, 1.20
4: C1-N2-C3-N4 -158°; C7-C8-N9-O10 28°; C8-N9-O10-H21 -122°, 1.82

## O=C(N[C@H]1NCCCS1)n1cc2ccccc2n1

1: O1-C2-N3-C4 9°; C2-N3-C4-N5 94°; O1-C2-N10-C11 0°; N3 on C4 equatorial, 0.00
2: O1-C2-N3-C4 -5°; C2-N3-C4-N5 132°; O1-C2-N10-C11 1°; N3 on C4 equatorial, 0.76
3: O1-C2-N3-C4 8°; C2-N3-C4-N5 -59°; O1-C2-N10-C11 2°; hydrogen bond N5-H···O1 2.21 Å, 3.26
4: O1-C2-N3-C4 0°; C2-N3-C4-N5 -86°; O1-C2-N10-C11 -1°; N3 on C4 axial; hydrogen bond N3-H···N18 2.10 Å, 3.58
5: O1-C2-N3-C4 5°; C2-N3-C4-N5 94°; O1-C2-N10-C11 2°, 3.60


## Computed vibrations (gas phase, harmonic)

### O=C(c1ccccc1)[C@@H]1CCCC[C@@H]1O[C@@]12CCO[C@@H]1NCNC2, C19H26N2O3

Vibrational wavenumbers, cm⁻¹: 27, 30, 48, 55, 85, 89, 103, 112, 144, 152, 169, 186, 211, 236, 261, 281, 301, 309, 342, 366, 391, 410, 424, 434, 468, 474, 490, 507, 516, 524, 591, 624, 648, 662, 683, 699, 705, 725, 755, 763, 777, 802, 834, 843, 851, 866, 886, 904, 915, 928, 937, 951, 958, 960, 985, 997, 999, 1009, 1016, 1017, 1029, 1040, 1044, 1050, 1065, 1093, 1098, 1103, 1107, 1118, 1147, 1157, 1170, 1173, 1174, 1192, 1196, 1199, 1210, 1213, 1240, 1247, 1252, 1269, 1282, 1304, 1317, 1322, 1328, 1331, 1342, 1344, 1346, 1355, 1362, 1375, 1382, 1393, 1396, 1402, 1421, 1429, 1436, 1474, 1476, 1481, 1488, 1494, 1495, 1497, 1505, 1509, 1515, 1527, 1540, 1628, 1646, 1738, 2960, 2998, 3011, 3015, 3017, 3026, 3036, 3043, 3043, 3058, 3060, 3076, 3076, 3081, 3089, 3102, 3108, 3110, 3120, 3182, 3190, 3199, 3206, 3211, 3517, 3542
Zero-point energy: 273.0 kcal/mol
This case now also includes the finalisation of the classification structure and rates of pay for nurses working in aged care.
How these ANMF cases affect you
What follows is calculated results that someone left in the page.
/*
# Conformers, calculated (isolated molecules, atoms numbered as in the SMILES, hydrogens last, from a machine-learned potential, ±0.4 kJ/mol)

## CCOc1onnc1N(/C=C\NO)C(=O)c1c(C)cccc1O

| conformer | shape | relative energy (kJ/mol) |
| --- | --- | --- |
| 1 | C1-C2-O3-C4 -76°; C2-O3-C4-O5 -7°; N7-C8-N9-C10 -60°; C8-N9-C10-C11 147°; C10-C11-N12-O13 174°; hydrogen bond N12-H···O15 1.93 Å; hydrogen bond O23-H···O15 1.89 Å | 0.0 |
| 2 | C1-C2-O3-C4 -175°; C2-O3-C4-O5 -150°; N7-C8-N9-C10 53°; C8-N9-C10-C11 24°; C10-C11-N12-O13 46°; hydrogen bond O23-H···O15 1.88 Å | 23.4 |
| 3 | C1-C2-O3-C4 -179°; C2-O3-C4-O5 -5°; N7-C8-N9-C10 116°; C8-N9-C10-C11 -31°; C10-C11-N12-O13 -155° | 25.6 |

## FCc1ccc(Cc2ccccc2)o1

| conformer | shape | relative energy (kJ/mol) |
| --- | --- | --- |
| 1 | F1-C2-C3-C4 -104°; C5-C6-C7-C8 1°; C6-C7-C8-C9 87° | 0.0 |
| 2 | F1-C2-C3-C4 -103°; C5-C6-C7-C8 12°; C6-C7-C8-C9 -100° | 0.6 |
| 3 | F1-C2-C3-C4 104°; C5-C6-C7-C8 108°; C6-C7-C8-C9 -105° | 2.6 |
| 4 | F1-C2-C3-C4 101°; C5-C6-C7-C8 -107°; C6-C7-C8-C9 -177° | 3.4 |
| 5 | F1-C2-C3-C4 -2°; C5-C6-C7-C8 115°; C6-C7-C8-C9 107° | 9.0 |
*/
These cases are most relevant to ANMF members working in Fair Work Act jurisdictions, being private sector members plus the public sector in Victoria, the ACT and Northern Territory. However, public sector employers in all jurisdictions are acutely aware of the case and its potential flow-on effects.
Aged care nurses and carers received an increase in their hourly rate of pay to reflect the 15% interim increase to award wages for aged care workers. This increase may be in your EA or have been passed on in addition to any EA increases. Future increases in this case must also be passed on.
When your current EA is up for negotiation, any new rates must be no less than the Award rate.
When there is an outcome in the Nurses and Midwives Case, the process and effect on your EA will be like the ACWVC. EA rates in the private sector have historically been set at higher rates than Award rates, so the impact of any Award increase on EA rates will vary depending on the employer.
If you are paid above Award rates after any increase, you may still get a pay rise because of enterprise bargaining or requirements to pass on additional Government funding to your sector.
If your current rate of pay is less than the new Work Value Award rate, you must receive a pay increase to ensure you are paid the Award rate as a minimum.
Whatever the FWC Expert Panel decides, it should be noted that the ANMF cannot determine the outcome. For example, the ANMF case has consistently been to maintain the current relativities in the Award. However, as an independent umpire, the FWC Expert Panel may decide to implement something different.
1 Aged Care Worker Wages: Guidance for aged care providers on the provision of funding relating to Stage 2 of the Fair Work Commission Aged Care Work Value Case, June 2023